Input.
____________
Relaxed crystal structures (computed, ±0.05 eV/atom)

### MgFe2Ti2O6
Space group P-1 (No. 2), 11 atoms in the conventional cell
Cell: a = 5.097 Å, b = 5.100 Å, c = 5.754 Å, α = 64.92 °, β = 64.23 °, γ = 60.43 °
Mg ×1 at 0.0000 0.0000 0.0000; neighbours 6 O at 2.02–2.04 Å
Ti ×2 at 0.6460 0.6492 0.0422; neighbours 6 O at 1.98–2.17 Å, 1 Fe at 2.64 Å, 1 Ti at 2.87 Å
Fe ×2 at 0.8294 0.8269 0.5138; neighbours 6 O at 2.09–2.23 Å, 1 Ti at 2.64 Å
O ×2 at 0.7516 0.0601 0.7745; neighbours 2 Ti at 1.98–2.17 Å, 1 Mg at 2.02 Å, 2 Fe at 2.09–2.23 Å
O ×2 at 0.4115 0.7600 0.7666; neighbours 2 Ti at 2.01–2.12 Å, 1 Mg at 2.03 Å, 2 Fe at 2.09–2.20 Å
O ×2 at 0.0518 0.4161 0.7762; neighbours 2 Ti at 2.04–2.10 Å, 1 Mg at 2.04 Å, 2 Fe at 2.10–2.20 Å
Volume 112.9 Å³ per formula unit, formation energy -2.398 eV/atom

### PtN
Space group Fm-3m (No. 225), 8 atoms in the conventional cell
Cell: a = 4.428 Å
Pt ×4 at 0.5000 0.0000 0.5000; neighbours 6 N at 2.21 Å
N ×4 at 0.5000 0.0000 0.0000; neighbours 6 Pt at 2.21 Å
Volume 21.7 Å³ per formula unit, formation energy 1.472 eV/atom
Same arrangement of atoms: RbN, NpSe, CuBr, GaN

### KH6C2NS2O4
Space group P2_1/c (No. 14), 64 atoms in the conventional cell
Cell: a = 7.549 Å, b = 8.402 Å, c = 11.824 Å, β = 107.52 °
K ×4 at 0.4322 0.0235 0.2111; neighbours 6 O at 2.72–2.91 Å, 1 N at 2.90 Å
H ×4 at 0.9835 0.2187 0.8271; neighbours 1 C at 1.09 Å
H ×4 at 0.0662 0.1640 0.9810; neighbours 1 C at 1.09 Å
H ×4 at 0.2263 0.2252 0.9031; neighbours 1 C at 1.09 Å
H ×4 at 0.2641 0.0278 0.4759; neighbours 1 C at 1.09 Å
H ×4 at 0.1442 0.5971 0.0505; neighbours 1 C at 1.09 Å
H ×4 at 0.0794 0.5982 0.8914; neighbours 1 C at 1.09 Å
C ×4 at 0.1930 0.9144 0.4733; neighbours 3 H at 1.09 Å, 1 S at 1.76 Å
C ×4 at 0.9037 0.8347 0.1033; neighbours 3 H at 1.09 Å, 1 S at 1.75 Å
S ×4 at 0.3598 0.7348 0.9818; neighbours 2 O at 1.45 Å, 1 N at 1.58 Å, 1 C at 1.76 Å
S ×4 at 0.1178 0.5315 0.3550; neighbours 2 O at 1.45 Å, 1 N at 1.60 Å, 1 C at 1.75 Å
N ×4 at 0.7371 0.0974 0.0264; neighbours 2 S at 1.58–1.60 Å, 1 K at 2.90 Å
O ×4 at 0.5111 0.2265 0.3994; neighbours 1 S at 1.45 Å, 2 K at 2.72–2.91 Å
O ×4 at 0.0624 0.3924 0.6689; neighbours 1 S at 1.45 Å, 1 K at 2.77 Å
O ×4 at 0.4407 0.7052 0.8868; neighbours 1 S at 1.45 Å, 2 K at 2.82–2.85 Å
O ×4 at 0.8092 0.0317 0.2453; neighbours 1 S at 1.45 Å, 1 K at 2.75 Å
Volume 178.8 Å³ per formula unit, formation energy -0.735 eV/atom

### KBa2V2ClO7
Space group P6_3mc (No. 186), 26 atoms in the conventional cell
Cell: a = 5.720 Å, c = 15.057 Å
K ×2 at 0.6667 0.3333 0.4485; neighbours 9 O at 2.81–2.94 Å, 1 Cl at 3.02 Å
Ba ×2 at 0.6667 0.3333 0.7521; neighbours 9 O at 2.86–3.30 Å, 3 Cl at 3.30 Å
Ba ×2 at 0.3333 0.6667 0.5441; neighbours 9 O at 2.70–2.97 Å, 1 Cl at 3.07 Å
V ×2 at 0.0000 0.0000 0.1324; neighbours 4 O at 1.69–1.79 Å
V ×2 at 0.0000 0.0000 0.8704; neighbours 4 O at 1.68–1.79 Å
Cl ×2 at 0.6667 0.3333 0.2481; neighbours 1 K at 3.02 Å, 4 Ba at 3.07–3.30 Å
O ×2 at 0.0000 0.0000 0.2512; neighbours 2 V at 1.79 Å, 3 Ba at 3.30 Å
O ×6 at 0.6778 0.8389 0.0964; neighbours 1 V at 1.69 Å, 1 K at 2.81 Å, 3 Ba at 2.90–2.97 Å
O ×6 at 0.3237 0.1619 0.9046; neighbours 1 V at 1.68 Å, 2 Ba at 2.70–2.86 Å, 2 K at 2.94 Å
Volume 213.3 Å³ per formula unit, formation energy -2.867 eV/atom

### Rb3NdCl6O2
Space group P6_3/m (No. 176), 72 atoms in the conventional cell
Cell: a = 11.876 Å, c = 16.459 Å
Rb ×4 at 0.3333 0.6667 0.3942; neighbours 6 Cl at 3.28–3.46 Å, 3 O at 3.71 Å
____________

To do.
Starting at the line with "0.4733; neighbours", write out the rest of the lines before this.

Result.
C ×4 at 0.1930 0.9144 0.4733; neighbours 3 H at 1.09 Å, 1 S at 1.76 Å
C ×4 at 0.9037 0.8347 0.1033; neighbours 3 H at 1.09 Å, 1 S at 1.75 Å
S ×4 at 0.3598 0.7348 0.9818; neighbours 2 O at 1.45 Å, 1 N at 1.58 Å, 1 C at 1.76 Å
S ×4 at 0.1178 0.5315 0.3550; neighbours 2 O at 1.45 Å, 1 N at 1.60 Å, 1 C at 1.75 Å
N ×4 at 0.7371 0.0974 0.0264; neighbours 2 S at 1.58–1.60 Å, 1 K at 2.90 Å
O ×4 at 0.5111 0.2265 0.3994; neighbours 1 S at 1.45 Å, 2 K at 2.72–2.91 Å
O ×4 at 0.0624 0.3924 0.6689; neighbours 1 S at 1.45 Å, 1 K at 2.77 Å
O ×4 at 0.4407 0.7052 0.8868; neighbours 1 S at 1.45 Å, 2 K at 2.82–2.85 Å
O ×4 at 0.8092 0.0317 0.2453; neighbours 1 S at 1.45 Å, 1 K at 2.75 Å
Volume 178.8 Å³ per formula unit, formation energy -0.735 eV/atom

### KBa2V2ClO7
Space group P6_3mc (No. 186), 26 atoms in the conventional cell
Cell: a = 5.720 Å, c = 15.057 Å
K ×2 at 0.6667 0.3333 0.4485; neighbours 9 O at 2.81–2.94 Å, 1 Cl at 3.02 Å
Ba ×2 at 0.6667 0.3333 0.7521; neighbours 9 O at 2.86–3.30 Å, 3 Cl at 3.30 Å
Ba ×2 at 0.3333 0.6667 0.5441; neighbours 9 O at 2.70–2.97 Å, 1 Cl at 3.07 Å
V ×2 at 0.0000 0.0000 0.1324; neighbours 4 O at 1.69–1.79 Å
V ×2 at 0.0000 0.0000 0.8704; neighbours 4 O at 1.68–1.79 Å
Cl ×2 at 0.6667 0.3333 0.2481; neighbours 1 K at 3.02 Å, 4 Ba at 3.07–3.30 Å
O ×2 at 0.0000 0.0000 0.2512; neighbours 2 V at 1.79 Å, 3 Ba at 3.30 Å
O ×6 at 0.6778 0.8389 0.0964; neighbours 1 V at 1.69 Å, 1 K at 2.81 Å, 3 Ba at 2.90–2.97 Å
O ×6 at 0.3237 0.1619 0.9046; neighbours 1 V at 1.68 Å, 2 Ba at 2.70–2.86 Å, 2 K at 2.94 Å
Volume 213.3 Å³ per formula unit, formation energy -2.867 eV/atom

### Rb3NdCl6O2
Space group P6_3/m (No. 176), 72 atoms in the conventional cell
Cell: a = 11.876 Å, c = 16.459 Å
Rb ×4 at 0.3333 0.6667 0.3942; neighbours 6 Cl at 3.28–3.46 Å, 3 O at 3.71 Å